November 10, 2020 at 4:00 PM - Regular Board Meeting
Agenda |
1. Call to Order
1.A. Pledge of Allegiance
1.B. Approval of a Flexible Agenda (For Possible Action)
The Trustees reserve the right to take items in a different order to accomplish business in the most efficient manner.
2. Consent Items SG-G (For Possible Action)
____________
Crystal structures (calculated, from a machine-learned potential, ±4 kJ/mol per atom)

Sm2WO6
Space group C2/c (No. 15), 72 atoms in the conventional cell
Cell: a = 16.417 Å, b = 11.180 Å, c = 5.436 Å, β = 107.52 °
Sm ×8 at 0.1724 0.1159 0.8867; neighbours 8 O at 2.22–2.68 Å
Sm ×4 at 0.5000 0.8678 0.7500; neighbours 8 O at 2.29–2.48 Å
Sm ×4 at 0.5000 0.3903 0.7500; neighbours 8 O at 2.26–2.76 Å
W ×8 at 0.3466 0.1466 0.5636; neighbours 5 O at 1.80–2.11 Å
O ×8 at 0.0920 0.9854 0.5784; neighbours 4 Sm at 2.22–2.40 Å
O ×8 at 0.2686 0.7937 0.7692; neighbours 1 W at 1.85 Å, 2 Sm at 2.42–2.47 Å
O ×8 at 0.2681 0.0515 0.6396; neighbours 1 W at 1.81 Å, 2 Sm at 2.46–2.56 Å
O ×8 at 0.3960 0.2212 0.8719; neighbours 1 W at 1.83 Å, 3 Sm at 2.45–2.76 Å
O ×8 at 0.4196 0.0354 0.5163; neighbours 1 W at 1.80 Å, 2 Sm at 2.42–2.48 Å
O ×8 at 0.4231 0.7383 0.9191; neighbours 1 W at 2.11 Å, 3 Sm at 2.29–2.35 Å
Volume 118.9 Å³ per formula unit, formation energy -2820 kJ/mol

LiMo2P3O12
Space group P-1 (No. 2), 36 atoms in the conventional cell
Cell: a = 8.339 Å, b = 8.387 Å, c = 8.909 Å, α = 62.65 °, β = 63.12 °, γ = 60.61 °
Li ×2 at 0.9263 0.2456 0.1329; neighbours 4 O at 1.91–2.24 Å
Mo ×2 at 0.6463 0.6522 0.0561; neighbours 6 O at 1.93–2.08 Å
Mo ×2 at 0.1577 0.1412 0.5710; neighbours 6 O at 1.97–2.09 Å
P ×2 at 0.9714 0.5391 0.2425; neighbours 4 O at 1.49–1.55 Å
P ×2 at 0.2455 0.9708 0.2504; neighbours 4 O at 1.52–1.54 Å
P ×2 at 0.4722 0.7409 0.7428; neighbours 4 O at 1.52–1.54 Å
O ×2 at 0.1153 0.2607 0.7379; neighbours 1 P at 1.53 Å, 1 Mo at 1.97 Å
O ×2 at 0.1774 0.4929 0.7895; neighbours 1 P at 1.55 Å, 1 Mo at 2.02 Å, 1 Li at 2.24 Å
O ×2 at 0.0282 0.3842 0.4017; neighbours 1 P at 1.49 Å, 1 Mo at 2.02 Å
O ×2 at 0.4971 0.5333 0.7909; neighbours 1 P at 1.52 Å, 1 Mo at 2.03 Å
O ×2 at 0.0934 0.8947 0.2909; neighbours 1 P at 1.52 Å, 1 Mo at 1.98 Å
O ×2 at 0.2628 0.8730 0.7482; neighbours 1 P at 1.53 Å, 1 Li at 1.91 Å, 1 Mo at 2.09 Å
O ×2 at 0.5230 0.7695 0.8729; neighbours 1 P at 1.54 Å, 1 Mo at 1.93 Å
O ×2 at 0.1447 0.5441 0.0734; neighbours 1 P at 1.55 Å, 1 Li at 1.95 Å, 1 Mo at 2.05 Å
O ×2 at 0.2271 0.9924 0.4191; neighbours 1 P at 1.53 Å, 1 Mo at 1.97 Å
O ×2 at 0.8023 0.8331 0.8933; neighbours 1 P at 1.54 Å, 1 Li at 1.95 Å, 1 Mo at 2.08 Å
O ×2 at 0.5513 0.1625 0.8145; neighbours 1 P at 1.52 Å, 1 Mo at 1.97 Å
O ×2 at 0.6018 0.8056 0.5580; neighbours 1 P at 1.52 Å, 1 Mo at 1.97 Å
Volume 230.6 Å³ per formula unit, formation energy -3994 kJ/mol

PuPaO4
Space group P4/mmm (No. 123), 6 atoms in the conventional cell
Cell: a = 3.814 Å, c = 5.490 Å
Pu ×1 at 0.0000 0.0000 0.0000; neighbours 8 O at 2.40 Å
Pa ×1 at 0.5000 0.5000 0.5000; neighbours 8 O at 2.30 Å
O ×4 at 0.5000 0.0000 0.7344; neighbours 2 Pa at 2.30 Å, 2 Pu at 2.40 Å
Volume 79.9 Å³ per formula unit, formation energy -2265 kJ/mol
Same arrangement of atoms: PmPaO4, MgTiH4, ErPaO4, CeThO4

Al2Te3
Space group P2_1/c (No. 14), 40 atoms in the conventional cell
Cell: a = 7.154 Å, b = 12.770 Å, c = 14.120 Å, β = 90.10 °
Al ×4 at 0.9185 0.2508 0.3127; neighbours 4 Te at 2.54–2.66 Å
Al ×4 at 0.4301 0.0920 0.3261; neighbours 4 Te at 2.56–2.66 Å
Al ×4 at 0.4205 0.4083 0.3049; neighbours 4 Te at 2.54–2.67 Å
Al ×4 at 0.0692 0.0692 0.1827; neighbours 4 Te at 2.56–2.67 Å
Te ×4 at 0.5901 0.2580 0.4004; neighbours 3 Al at 2.63–2.66 Å
Te ×4 at 0.9183 0.2423 0.1332; neighbours 2 Al at 2.54–2.56 Å
Te ×4 at 0.4267 0.0862 0.1375; neighbours 3 Al at 2.65–2.66 Å
Te ×4 at 0.4143 0.4197 0.1253; neighbours 2 Al at 2.54–2.56 Å
____________
Information concerning the following consent items has been forwarded to each Board Member for study prior to this meeting. Unless a Trustee or member of the audience has a question concerning a particular item and asks that it be withdrawn from the consent list, the items are approved at one time by the Board of Trustees.
Note: If one of the following items is removed for discussion, it will be heard at the end of the consent items. |
2.A. Minutes of the Regular Board Meeting of October 13, 2020
Attached are Minutes of the Regular Board Meeting of October 13, 2020 for review and approval.
RECOMMENDATION: Approve the Minutes of the Regular Board Meeting of October 13, 2020.
2.B. Minutes of the Douglas County High School Scholarship Sub-Committee Meeting November 4, 2020
Attached are Minutes of the Douglas High School Scholarship Sub-Committee Meeting of November 4, 2020 for review and approval.
RECOMMENDATION: Approve the Minutes of the Douglas High School Scholarship Sub-Committee Meeting of November 4, 2020.
2.C. Minutes of the Bidding Sub-Committee Meeting November 6, 2020
Attached are Minutes of the Bidding Sub-Committee Meeting of November 6, 2020 for review and approval.
RECOMMENDATION: Approve the Minutes of the Bidding Sub-Committee Meeting of November 6, 2020.
2.D. Accounts Payable Special and Regular Run Vouchers
A complete list of payments contained in Accounts Payable Special Vouchers numbers 2129, 2130, 2131, 2132 ,2133, and Regular Run Voucher Number 2134 and 2135 are attached. Vouchers have been prepared in accordance to state law and copies of the Vouchers are available for review by the public at the Superintendent's office prior to the meeting.
RECOMMENDATION: Approve Special Run Voucher Numbers 2129, 2130, 2131, 2132, 2133, and Regular Run Voucher Number 2134 and 2135.
2.E. Personnel Report No. 20-11
Listed on the Personnel Report No. 20-11 are personnel actions presented for consideration by the Board of Trustees. Salaries for individuals employed will be determined in accordance with salary regulations of the District.
RECOMMENDATION: Approve personnel actions in Personnel Report No. 20-11.
2.F. Budget Voucher Adjustments
A complete list of budget adjustments made by the Director of Business Services during the recent course of business is provided for review and approval by the Board of Trustees as required by NRS 354.598005.
RECOMMENDATION: Approve the Budget Voucher Adjustments as submitted.
2.G. Approval of Annual NWRPDP Report
Annually the Northwest Regional Professional Development Program (NWRPDP) provides a report on the number of teachers and administrators employed by the school district who receive training through the program and evaluation of training received. As per NRS 3911A.205, this report is submitted for approval by the DCSD Board of Trustees.
Recommendation: Approve the Annual NWRPDP Report.
2.H. Second Reading Board Policy No. 103-Equal Education Opportunity SG-G (Discussion and For Possible Action)
Board Policy No. 103 - Equal Education Opportunity, is presented as a second reading.
RECOMMENDATION: Approve the second reading of Board Policy No. 103 - Equal Education Opportunity.
2.I. Second Reading Board Policy No. 104-Fair Employment Practices SG-G (Discussion and For Possible Action)
Board Policy No. 104 - Fair Employment Practices as a second reading.
RECOMMENDATION: Approve the second reading of Board Policy No. 104 - Fair Employment Practices.
2.J. Second Reading Board Policy No. 112-Sexual Harassment SG-G (Discussion and For Possible Action)
Board Policy No. 112 - Sexual Harassment as a first reading. This Board Policy is presented as a second reading.
RECOMMENDATION: Approve the second reading of Board Policy No. 112 - Sexual Harassment.
2.K. Second Reading Board Policy No. 543-Safe and Respectful Learning Environments SG-G (Discussion and For Possible Action)
Board Policy No. 543 - Safe and Respectful Learning Environments as a second reading.
RECOMMENDATION: Approve the second reading of Board Policy No. 543 - Safe and Respectful Learning Environments.
2.L. Monthly Update of Enrollment Counts (Information Only)
Monthly update on enrollment numbers for each school site is provided to the Board.
3. Introduction and Special Recognition SG-C&R (Special Recognition)
The Board President will recognize the two new incoming board members, as well as the recipients of awards presented by the Nevada Association of School Boards (NASB). The Superintendent will also make two special recognitions of DCSD employees.
4. Nevada Association of School Boards (NASB) Report SG-G (Information and Discussion)
Karen Chessell, NASB Director, will present details of NASB accomplishments, current issues, and goals.
5. Board Reports SG-G, C&R (Information and Discussion)
Brief updates from the Board regarding District activities.
6. Correspondence
7. Superintendent Report SG-G (Administrative Report)
Superintendent, Mr. Lewis, will report to the Board regarding activities of the past month and upcoming District events that may be of interest to them.
Below is a summary of donations received by school sites over the last month. The District wishes to acknowledge and thank the generosity of all donors on behalf of the students we serve. District Wide *Walmart Gardnerville-Donated approximately $12,000 in school supplies *Starbucks Roasting Plant-Donated 384 boxes of coffee K-Cups *Kathleen Hill-Donated Miscellaneous School Supplies *Carson City Toyota-$5000 for use towards technology CCMES Grocery Outlet-$1,180 Douglas County High School *Dan VanderMay D.V.M.- Donated an animal scale to the Ag Science Program |
8. Consideration of Bond Refinancing Resolution (Discussion and For Possible Action)
Discussion and possible action on a resolution designated as the "2020 Refunding Bond Resolution"; declaring the necessity of incurring a bonded indebtedness on behalf of the Douglas County School District for the purpose of refunding certain outstanding bonds of the District; authorizing the issuance of the Douglas County School District, Nevada, Taxable/Tax-Exempt General Obligation (Limited Tax) Refunding Bonds, Series 2020, in the aggregate principal amount not to exceed $11,900,000; providing the terms, conditions, and form of the bonds; and providing the effective date.
RECOMMENDATION: The Board authorizes the 2020 Refunding Bond Resolution, #20-03 as submitted.
9. Board Proposed Items - Edgenuity Presentation SG-G, C (Information and Discussion)
Rommy Cronin-Mack, Executive Director of Education Services, Area 3 will present an update on the implementation of Edgenuity in DCSD.
10. DCSD Self-Insured Health Insurance Plan - Proposed Revisions to Plan for Calendar Year 2021 SG-G (Discussion and For Possible Action)
The Board will be provided with information about the Health Insurance plan and discuss any recommendations made by the Health Advisory Committee for changes to the plan coverage in the upcoming year.
RECOMMENDATION: It is recommended that the Board approve the plan changes recommended by the Health Advisory Committee as presented. |
11. Staffing Report SG-G (Information Only)
Joe Girdner, Executive Director of Human Resources, will provide a summary report of certified and classified staffing between the 2019-20 and 2020-21 school years.
12. Second Reading Board Policy No. 117-Notice of Non-discrimination on the Basis of Sex Under Title IX SG-G (Discussion and For Possible Action)
Board Policy No. 117 - Notice of nondiscrimination on the basis of sex under Title IX is presented as a second reading.
RECOMMENDATION: Approve the second reading of Board Policy No. 117 - Notice of nondiscrimination on the basis of sex under Title IX.
13. Public Comment (5:30 p.m.)
Comments from the public are invited at this time on topics not specifically addressed elsewhere in the agenda. A sign-up sheet is provided and individuals who wish to address the Board are asked to indicate their desire to speak and the topic about which they will speak. Individuals wishing to address the Board at this time will be limited to three minutes. The Board is precluded from acting on items raised during Public Comment that are not already on the agenda.
14. Superintendent Contract Revisions SG-G (Discussion and For Possible Action)
The Board will consider revising the employment contract of Superintendent, Keith Lewis, to change the timeline by which the Board would conduct an annual performance evaluation of the Superintendent.
RECOMMENDATION: It is recommended the Board approve the proposed revision of the Superintendent's contract. |
15. Superintendent Goal Setting SG-G (Discussion and For Possible Action)
Superintendent, Keith Lewis, will present his proposed 2020-21 professional goals to the Board.
RECOMMENDATION: It is recommended the Board approve Superintendent Lewis' professional goals as proposed.
16. Closed Session (Discussion and For Possible Action)
The Board will recess to closed session in order to discuss matters with its management representatives pursuant to NRS 288.220(4).
17. Prioritizing Agenda-Possible Items for Future Board Meetings (Discussion and For Possible Action)
The Board will seek requests from its members for items to be placed on future meeting agendas in accordance with its policies. The Board will discuss all agenda items on the list and prioritize those it wishes to come forward at the next Board Meeting.
18. Public Comment
Comments from the public are invited at this time on topics not specifically addressed elsewhere in the agenda. A sign-up sheet is provided and individuals who wish to address the Board are asked to indicate their desire to speak and the topic about which they will speak. Individuals wishing to address the Board at this time will be limited to three minutes. The Board is precluded from acting on items raised during Public Comment that are not already on the agenda.
19. Adjournment
(*) Times are estimated. Items on the Agenda may be taken out of order. The Board of Trustees may combine two or more agenda items for consideration, and may remove an item from the agenda or delay discussion relating to an item on the agenda at any time. Generally speaking, the item will be heard no earlier than the time indicated.
If copies of the complete agenda (and supporting materials) are desired in advance, they may be obtained at the District Office on the Friday or Monday preceding a regular Tuesday meeting of the Board. Please contact Caryn Harper at 775-782-5134 or Notice to Individuals with Disabilities: Members of the public who require special assistance or accommodations are asked to notify the District Administration at 1638 Mono Avenue, Minden, Nevada, 89423, or by calling 782-5134, so that such notification is received at least twenty four (24) hours prior to the meeting. In conformance with the Open Meeting Law, it is hereby noted that the agenda for the meeting of the Douglas County School Board of Trustees has been posted at the following locations: District website: State of Nevada website: |